Task.
Write out the line further on that has "0.6667 0.3333".

Data.
<<<
Crystal structures (calculated, from a machine-learned potential, ±5 kJ/mol per atom)

### MgBiW2O8
Space group P1 (No. 1), 12 atoms in the conventional cell
Cell: a = 5.269 Å, b = 5.959 Å, c = 6.308 Å, α = 106.51 °, β = 114.31 °, γ = 92.24 °
Mg ×1 at 0.6038 0.9715 0.3256
Bi ×1 at 0.9159 0.1481 0.9762
W ×1 at 0.1403 0.7739 0.3935
W ×1 at 0.6241 0.4847 0.4291
O ×1 at 0.8730 0.9275 0.1809
O ×1 at 0.3916 0.0272 0.6108
O ×1 at 0.8590 0.4532 0.2211
O ×1 at 0.4125 0.5738 0.5895
O ×1 at 0.3809 0.1995 0.1763
O ×1 at 0.8324 0.3132 0.5954
O ×1 at 0.8604 0.7937 0.5539
O ×1 at 0.3346 0.6603 0.1939
Volume 170.2 Å³ per formula unit, formation energy -2352 kJ/mol

### S
Space group P2_1/c (No. 14), 28 atoms in the conventional cell
Cell: a = 9.619 Å, b = 7.613 Å, c = 9.298 Å, β = 102.30 °
S ×4 at 0.3162 0.0910 0.0972
S ×4 at 0.4672 0.6074 0.6675
S ×4 at 0.0626 0.7809 0.0676
S ×4 at 0.2201 0.3765 0.7670
S ×4 at 0.7775 0.4087 0.8651
S ×4 at 0.6186 0.3156 0.9616
S ×4 at 0.9446 0.4228 0.2527
Volume 23.8 Å³ per formula unit, formation energy 2 kJ/mol

### TmNi3
Space group R-3m (No. 166), 36 atoms in the conventional cell
Cell: a = 4.910 Å, c = 24.081 Å
Tm ×6 at 0.0000 0.0000 0.8609
Tm ×3 at 0.0000 0.0000 0.0000
Ni ×18 at 0.0015 0.5007 0.9176
Ni ×6 at 0.0000 0.0000 0.6668
Ni ×3 at 0.6667 0.3333 0.8333
Volume 55.9 Å³ per formula unit, formation energy -163 kJ/mol

### KLi2MnCPO7
Space group P2_1 (No. 4), 26 atoms in the conventional cell
Cell: a = 5.147 Å, b = 6.533 Å, c = 9.005 Å, β = 96.37 °
K ×2 at 0.7876 0.4476 0.2720
Li ×2 at 0.7687 0.9794 0.1863
Li ×2 at 0.3764 0.1144 0.4221
Mn ×2 at 0.2671 0.7537 0.1309
P ×2 at 0.2580 0.2413 0.1033
C ×2 at 0.1146 0.7622 0.4323
O ×2 at 0.0285 0.1895 0.4752
O ×2 at 0.3599 0.7986 0.4680
O ×2 at 0.0145 0.8012 0.2955
O ×2 at 0.4079 0.0749 0.1998
O ×2 at 0.2826 0.4429 0.1893
O ×2 at 0.6317 0.7591 0.0477
O ×2 at 0.9659 0.1794 0.0731
Volume 150.5 Å³ per formula unit, formation energy -2902 kJ/mol

---

Crystal structures (±0.05 eV/atom)

Ba2Cu2Nd2Ti2O11
Space group P4/mmm (No. 123), 19 atoms in the conventional cell
Cell: a = 3.893 Å, c = 15.634 Å
Ba ×2 at 0.0000 0.0000 0.2329; neighbours 12 O at 2.78–3.09 Å
Nd ×1 at 0.0000 0.0000 0.0000; neighbours 8 O at 2.45 Å
Nd ×1 at 0.0000 0.0000 0.5000; neighbours 12 O at 2.63–2.75 Å
Ti ×2 at 0.5000 0.5000 0.6268; neighbours 6 O at 1.83–1.98 Å
Cu ×2 at 0.5000 0.5000 0.1069; neighbours 5 O at 1.95–2.33 Å
O ×4 at 0.0000 0.5000 0.6134; neighbours 2 Ti at 1.96 Å, 2 Nd at 2.63 Å, 2 Ba at 3.09 Å
O ×4 at 0.0000 0.5000 0.9043; neighbours 2 Cu at 1.95 Å, 2 Nd at 2.45 Å, 2 Ba at 2.90 Å
O ×2 at 0.5000 0.5000 0.2560; neighbours 1 Ti at 1.83 Å, 1 Cu at 2.33 Å, 4 Ba at 2.78 Å
O ×1 at 0.5000 0.5000 0.5000; neighbours 2 Ti at 1.98 Å, 4 Nd at 2.75 Å
Volume 236.9 Å³ per formula unit, formation energy −2.981 eV/atom

NaGdH2S2O9
Space group P3_221 (No. 154), 45 atoms in the conventional cell
Cell: a = 6.852 Å, c = 12.681 Å
Na ×3 at 0.4724 0.0000 0.1667; neighbours 8 O at 2.38–2.88 Å
Gd ×3 at 0.4356 0.0000 0.6667; neighbours 9 O at 2.39–2.48 Å
H ×6 at 0.0463 0.0937 0.6246; neighbours 1 O at 0.96 Å
S ×6 at 0.5578 0.5441 0.2420; neighbours 4 O at 1.46–1.48 Å
O ×6 at 0.5872 0.7581 0.6974; neighbours 1 S at 1.47 Å, 1 Gd at 2.39 Å, 1 Na at 2.88 Å
O ×6 at 0.4869 0.3538 0.1686; neighbours 1 S at 1.47 Å, 1 Na at 2.38 Å, 1 Gd at 2.48 Å
O ×6 at 0.7417 0.6146 0.8258; neighbours 1 S at 1.48 Å, 1 Na at 2.41 Å, 1 Gd at 2.46 Å
O ×6 at 0.6204 0.1255 0.3494; neighbours 1 S at 1.46 Å, 1 Gd at 2.41 Å, 1 Na at 2.50 Å
>>>

Answer.
Ni ×3 at 0.6667 0.3333 0.8333